
What is Midco Sports Magazine?

Me: ‘Hello, my name is Josh Munce and I produce Midco Sports Magazine…’

Athlete: ‘Magazine…like…I’ll find it on a news-stand…kind of magazine?’

Me: ‘No…more like a television magazine show.’

Athlete: *Blank Face

Me: ‘60 Minutes is a news magazine and Dateline is a news magazine...It’s a television show with a variety of subjects, features, combining interviews and entertainment. We do the exact same…but with sports stories.’

Athlete: ‘Like E:60?’

Me: ‘Absolutely…but we have a local focus.’

This is an example of one of the two exchanges I generally have when I first approach someone about telling their story. The other conversation tends to be a bit longer; they’ll say they’ve seen the show and ask about a specific story, how we came up with it, and sometime details of what the subject of the story is doing now. Which brings me to the reason for this blog: to share a little insight of some of the behind the scenes goings-on of stories we’ve done and those we’re currently working on.

If you know me or have been around me even a little, you know that I love talking about Midco Sports Magazine. I mean LOVE talking about it, sometimes ad nauseam. But it’s hard not to love it. It’s hard not to root for those that are striving to better themselves. As I put together these stories, I get to know these athletes, coaches, and fans on a personal level. I start pulling for them and hoping they do well in both their sport and their life. Every story we tell on Midco Sports Magazine is centered around someone from Minnesota, North Dakota, or South Dakota with a unique situation. Some have had to overcome uncertain odds and others just want to compete. My only hope is that we tell their story to the best of our ability and are able to get as many eyes on it as we can…that way viewers can see just how many amazing people live in our region.

Looking ahead to our May show, we’re working on three more heart-felt stories. 

Jody Norstedt – our ‘new guy’ in Fargo – has a pretty amazing story on Parker Hanson, an ace pitcher for the University Minnesota-Crookston who was born with one hand. Hanson said in his interview, "I don't look at my arm as a disability; I look at it as an ability to inspire"

David Brown will share Jerry Schemmel’s story. Schemmel, originally from Madison, SD, is now a radio announcer for the Colorado Rockies. His story is one of tragedy and redemption. He is highly regarded in the sports world. When David Brown reached out to Major League Baseball about telling Schemmel’s story they were more than thrilled to let us come to a Rockies game. They gave us permission not only to be at the game but walk around the stadium to shoot cover video. To give you an idea on how rare that is, David was given a media badge with a number 1415 on it … while I had a photog badge with only a 24. After meeting Schemmel, I know why the MLB was so willing to let us go where most aren’t allowed.

The third is Tom Nieman’s story, and it’s one we are still putting together as I’m writing this. It’s about Bob Bartling from Brookings, SD. He’s 90 years old, and he’s a character. Bartling started running in his forties. He told me he still gets out almost every day, but now he tends to ‘shuffle’ rather than run. Bartling has his own section about running at the Briggs Library at South Dakota State University, and he was one of the first people in the country to sell a new brand of running shoes in the 1970s … by a company called Nike.

Midco Sports Magazine premieres a new episode the first Monday of the month at 6:30 PM. If you’ve had the chance to catch our show, thanks for watching. If you’ve never seen our show, tune in – you won’t be disappointed.




Filed Under Midco Sports Magazine | Baseball/Softball | Running/Track and Field

# Task
Repeat everything further down word for word.

# Data
=====
**Reaction energies, computed (gas phase, 298.15 K, from a machine-learned potential, ±0.04 eV)**

reaction: type, reaction enthalpy (eV), ΔG (eV)
CC(C)(C)c1nc2ccc(N)cc2[nH]1 + ClCl (chlorine) -> CC(C)(C)c1nc2ccc(N)c(Cl)c2[nH]1 + Cl (hydrogen chloride): chlorination of the aromatic ring, -1.353, -1.322
CC(C)(C)c1nc2ccc(N)cc2[nH]1 + O[N+](=O)[O-] (nitric acid) -> CC(C)(C)c1nc2ccc(N)c([N+](=O)[O-])c2[nH]1 + O (water): nitration of the aromatic ring with nitric acid, -1.603, -1.512
CC(C)(C)c1nc2ccc(O)cc2[nH]1 + ClCl (chlorine) -> CC(C)(C)c1nc2c(Cl)cc(O)cc2[nH]1 + Cl (hydrogen chloride): chlorination of the aromatic ring, -1.231, -1.208
CC(C)(C)c1nc2ccc(O)cc2[nH]1 + O[N+](=O)[O-] (nitric acid) -> CC(C)(C)c1nc2cc([N+](=O)[O-])c(O)cc2[nH]1 + O (water): nitration of the aromatic ring with nitric acid, -1.504, -1.412

* * *

Distorted molecules: calculated positions (Å), relaxed positions (Å), forces (kJ/mol/Å, ±0.9) and work on the way back, half of force times distance (kJ/mol); atoms in the order of the SMILES, hydrogens last

## O=[N+]([O-])/C(=C\C1CC1)C1CC1

| atom | x (Å) | y (Å) | z (Å) | x0 (Å) | y0 (Å) | z0 (Å) | Fx (kJ/mol/Å) | Fy (kJ/mol/Å) | Fz (kJ/mol/Å) | work (kJ/mol) |
| --- | --- | --- | --- | --- | --- | --- | --- | --- | --- | --- |
| O1 | -1.028 | -2.166 | -0.584 | -0.949 | -2.119 | -0.558 | 115.6 | 206.7 | -25.2 | 9.1 |
| N2 | -0.832 | -1.009 | -1.115 | -0.832 | -1.024 | -1.085 | 229.1 | -483.9 | 675.0 | 13.8 |
| O3 | -1.435 | -0.676 | -2.010 | -1.466 | -0.634 | -2.057 | -339.7 | 304.6 | -609.2 | 26.0 |
| C4 | 0.166 | -0.103 | -0.508 | 0.166 | -0.090 | -0.537 | 83.8 | 131.7 | 132.6 | -1.1 |
| C5 | 0.092 | 0.307 | 0.827 | 0.085 | 0.261 | 0.745 | -334.2 | -495.3 | -507.6 | 33.4 |
| C6 | -0.967 | -0.246 | 1.700 | -0.936 | -0.189 | 1.721 | 45.9 | 306.6 | -18.1 | 9.3 |
| C7 | -2.401 | -0.126 | 1.351 | -2.397 | -0.159 | 1.385 | -55.0 | -112.1 | 130.5 | 4.0 |
| C8 | -1.785 | 0.844 | 2.377 | -1.831 | 0.842 | 2.354 | -106.4 | -53.2 | -75.9 | 3.4 |
| C9 | 1.157 | 0.367 | -1.559 | 1.144 | 0.354 | -1.549 | 4.6 | -188.0 | 146.3 | 1.9 |
| C10 | 2.297 | -0.646 | -1.925 | 2.273 | -0.579 | -1.912 | -59.4 | 187.2 | 32.8 | 7.2 |
| C11 | 2.540 | 0.681 | -1.194 | 2.548 | 0.678 | -1.136 | 116.7 | -86.4 | 294.3 | 9.1 |
| H12 | 0.799 | 0.947 | 1.052 | 0.836 | 0.959 | 1.093 | 312.1 | 303.5 | 171.8 | 11.1 |
| H13 | -0.652 | -0.937 | 2.402 | -0.615 | -0.996 | 2.367 | 39.2 | -164.7 | 83.9 | 4.1 |
| H14 | -2.733 | 0.224 | 0.388 | -2.683 | 0.203 | 0.408 | 21.9 | 15.2 | -3.3 | 0.4 |
| H15 | -2.997 | -0.978 | 1.751 | -3.013 | -0.955 | 1.772 | 30.6 | 94.3 | -37.6 | 0.4 |
| H16 | -2.063 | 0.759 | 3.407 | -2.066 | 0.734 | 3.401 | -4.1 | -29.1 | 26.8 | 0.3 |
| H17 | -1.729 | 1.864 | 2.050 | -1.731 | 1.860 | 2.008 | 34.8 | 19.4 | -25.3 | 0.5 |
| H18 | 0.756 | 0.933 | -2.331 | 0.722 | 0.925 | -2.363 | -77.6 | 61.4 | -134.7 | 3.2 |
| H19 | 2.574 | -0.631 | -2.975 | 2.570 | -0.621 | -2.947 | -1.3 | -42.5 | 30.8 | 0.2 |
| H20 | 2.366 | -1.538 | -1.314 | 2.329 | -1.514 | -1.373 | -4.8 | 3.7 | -37.0 | 1.2 |
| H21 | 2.793 | 0.595 | -0.055 | 2.808 | 0.571 | -0.094 | -37.8 | 9.6 | -223.1 | 4.0 |
| H22 | 3.095 | 1.473 | -1.663 | 3.034 | 1.494 | -1.646 | -14.0 | 11.3 | -27.9 | 0.3 |

Sum of the work: 141.7 kJ/mol. Energy above the relaxed shape: 139.5 kJ/mol

## CO/C=C/c1cccc(C(=O)O)c1

| atom | x (Å) | y (Å) | z (Å) | x0 (Å) | y0 (Å) | z0 (Å) | Fx (kJ/mol/Å) | Fy (kJ/mol/Å) | Fz (kJ/mol/Å) | work (kJ/mol) |
=====

# Answer
**Reaction energies, computed (gas phase, 298.15 K, from a machine-learned potential, ±0.04 eV)**

reaction: type, reaction enthalpy (eV), ΔG (eV)
CC(C)(C)c1nc2ccc(N)cc2[nH]1 + ClCl (chlorine) -> CC(C)(C)c1nc2ccc(N)c(Cl)c2[nH]1 + Cl (hydrogen chloride): chlorination of the aromatic ring, -1.353, -1.322
CC(C)(C)c1nc2ccc(N)cc2[nH]1 + O[N+](=O)[O-] (nitric acid) -> CC(C)(C)c1nc2ccc(N)c([N+](=O)[O-])c2[nH]1 + O (water): nitration of the aromatic ring with nitric acid, -1.603, -1.512
CC(C)(C)c1nc2ccc(O)cc2[nH]1 + ClCl (chlorine) -> CC(C)(C)c1nc2c(Cl)cc(O)cc2[nH]1 + Cl (hydrogen chloride): chlorination of the aromatic ring, -1.231, -1.208
CC(C)(C)c1nc2ccc(O)cc2[nH]1 + O[N+](=O)[O-] (nitric acid) -> CC(C)(C)c1nc2cc([N+](=O)[O-])c(O)cc2[nH]1 + O (water): nitration of the aromatic ring with nitric acid, -1.504, -1.412

* * *

Distorted molecules: calculated positions (Å), relaxed positions (Å), forces (kJ/mol/Å, ±0.9) and work on the way back, half of force times distance (kJ/mol); atoms in the order of the SMILES, hydrogens last

## O=[N+]([O-])/C(=C\C1CC1)C1CC1

| atom | x (Å) | y (Å) | z (Å) | x0 (Å) | y0 (Å) | z0 (Å) | Fx (kJ/mol/Å) | Fy (kJ/mol/Å) | Fz (kJ/mol/Å) | work (kJ/mol) |
| --- | --- | --- | --- | --- | --- | --- | --- | --- | --- | --- |
| O1 | -1.028 | -2.166 | -0.584 | -0.949 | -2.119 | -0.558 | 115.6 | 206.7 | -25.2 | 9.1 |
| N2 | -0.832 | -1.009 | -1.115 | -0.832 | -1.024 | -1.085 | 229.1 | -483.9 | 675.0 | 13.8 |
| O3 | -1.435 | -0.676 | -2.010 | -1.466 | -0.634 | -2.057 | -339.7 | 304.6 | -609.2 | 26.0 |
| C4 | 0.166 | -0.103 | -0.508 | 0.166 | -0.090 | -0.537 | 83.8 | 131.7 | 132.6 | -1.1 |
| C5 | 0.092 | 0.307 | 0.827 | 0.085 | 0.261 | 0.745 | -334.2 | -495.3 | -507.6 | 33.4 |
| C6 | -0.967 | -0.246 | 1.700 | -0.936 | -0.189 | 1.721 | 45.9 | 306.6 | -18.1 | 9.3 |
| C7 | -2.401 | -0.126 | 1.351 | -2.397 | -0.159 | 1.385 | -55.0 | -112.1 | 130.5 | 4.0 |
| C8 | -1.785 | 0.844 | 2.377 | -1.831 | 0.842 | 2.354 | -106.4 | -53.2 | -75.9 | 3.4 |
| C9 | 1.157 | 0.367 | -1.559 | 1.144 | 0.354 | -1.549 | 4.6 | -188.0 | 146.3 | 1.9 |
| C10 | 2.297 | -0.646 | -1.925 | 2.273 | -0.579 | -1.912 | -59.4 | 187.2 | 32.8 | 7.2 |
| C11 | 2.540 | 0.681 | -1.194 | 2.548 | 0.678 | -1.136 | 116.7 | -86.4 | 294.3 | 9.1 |
| H12 | 0.799 | 0.947 | 1.052 | 0.836 | 0.959 | 1.093 | 312.1 | 303.5 | 171.8 | 11.1 |
| H13 | -0.652 | -0.937 | 2.402 | -0.615 | -0.996 | 2.367 | 39.2 | -164.7 | 83.9 | 4.1 |
| H14 | -2.733 | 0.224 | 0.388 | -2.683 | 0.203 | 0.408 | 21.9 | 15.2 | -3.3 | 0.4 |
| H15 | -2.997 | -0.978 | 1.751 | -3.013 | -0.955 | 1.772 | 30.6 | 94.3 | -37.6 | 0.4 |
| H16 | -2.063 | 0.759 | 3.407 | -2.066 | 0.734 | 3.401 | -4.1 | -29.1 | 26.8 | 0.3 |
| H17 | -1.729 | 1.864 | 2.050 | -1.731 | 1.860 | 2.008 | 34.8 | 19.4 | -25.3 | 0.5 |
| H18 | 0.756 | 0.933 | -2.331 | 0.722 | 0.925 | -2.363 | -77.6 | 61.4 | -134.7 | 3.2 |
| H19 | 2.574 | -0.631 | -2.975 | 2.570 | -0.621 | -2.947 | -1.3 | -42.5 | 30.8 | 0.2 |
| H20 | 2.366 | -1.538 | -1.314 | 2.329 | -1.514 | -1.373 | -4.8 | 3.7 | -37.0 | 1.2 |
| H21 | 2.793 | 0.595 | -0.055 | 2.808 | 0.571 | -0.094 | -37.8 | 9.6 | -223.1 | 4.0 |
| H22 | 3.095 | 1.473 | -1.663 | 3.034 | 1.494 | -1.646 | -14.0 | 11.3 | -27.9 | 0.3 |

Sum of the work: 141.7 kJ/mol. Energy above the relaxed shape: 139.5 kJ/mol

## CO/C=C/c1cccc(C(=O)O)c1

| atom | x (Å) | y (Å) | z (Å) | x0 (Å) | y0 (Å) | z0 (Å) | Fx (kJ/mol/Å) | Fy (kJ/mol/Å) | Fz (kJ/mol/Å) | work (kJ/mol) |